Give each line further down that contains "I422".

/*
Relaxed crystal structures (calculated, from a machine-learned potential, ±0.05 eV per atom)

### Zr10NiSnSb4
Space group I422 (No. 97), 32 atoms in the conventional cell
Cell: a = 11.059 Å, c = 5.503 Å
Zr ×16 at 0.2169 0.0767 0.2574
Zr ×4 at 0.5000 0.0000 0.0000
Ni ×2 at 0.0000 0.0000 0.5000
Sn ×2 at 0.5000 0.5000 0.5000
Sb ×8 at 0.6635 0.1635 0.2500
Volume 336.5 Å³ per formula unit, formation energy -12.02 eV per formula unit

---

### TbNiSb2
Space group P4/nmm (No. 129), 8 atoms in the conventional cell, origin choice 2
Cell: a = 4.298 Å, c = 9.358 Å
Tb ×2 at 0.7500 0.7500 0.7414
Ni ×2 at 0.2500 0.7500 0.5000
Sb ×2 at 0.2500 0.7500 0.0000
Sb ×2 at 0.7500 0.7500 0.3559
Volume 86.4 Å³ per formula unit, formation energy -3.33 eV per formula unit

---

### TbNi2Sb2
Space group P4/nmm (No. 129), 10 atoms in the conventional cell, origin choice 2
Cell: a = 4.360 Å, c = 9.974 Å
Tb ×2 at 0.7500 0.7500 0.2367
Ni ×2 at 0.7500 0.2500 0.0000
Ni ×2 at 0.7500 0.7500 0.6267
Sb ×2 at 0.7500 0.2500 0.5000
Sb ×2 at 0.7500 0.7500 0.8718
Volume 94.8 Å³ per formula unit, formation energy -3.41 eV per formula unit

---

### Tb2NiSb4
Space group P-4m2 (No. 115), 7 atoms in the conventional cell
Cell: a = 4.283 Å, c = 9.231 Å
Tb ×2 at 0.0000 0.5000 0.2351
Ni ×1 at 0.0000 0.0000 0.0000
Sb ×1 at 0.0000 0.0000 0.5000
Sb ×1 at 0.5000 0.5000 0.5000
Sb ×2 at 0.0000 0.5000 0.8673
Volume 169.4 Å³ per formula unit, formation energy -6.17 eV per formula unit

* * *

## Crystal structures (computed, ±0.03 eV per atom)

CsMo3I3Cl4
Space group P31c (No. 159), 44 atoms in the conventional cell
Cell: a = 10.302 Å, c = 15.477 Å
Cs ×2 at 0.0000 0.0000 0.9899; neighbours 6 I at 3.69–3.74 Å, 3 Cl at 4.38 Å
Cs ×2 at 0.6667 0.3333 0.7208; neighbours 6 Cl at 3.82–4.05 Å, 6 I at 3.98 Å
Mo ×6 at 0.4820 0.6713 0.7808; neighbours 4 Cl at 2.45–2.47 Å, 4 Mo at 2.59–2.62 Å, 1 I at 2.80 Å
Mo ×6 at 0.4756 0.8168 0.6436; neighbours 4 Cl at 2.46–2.47 Å, 4 Mo at 2.59–2.62 Å, 1 I at 2.79 Å
I ×6 at 0.9534 0.2959 0.8775; neighbours 1 Mo at 2.80 Å, 2 Cs at 3.74–3.99 Å
I ×6 at 0.6853 0.0594 0.5466; neighbours 1 Mo at 2.79 Å, 2 Cs at 3.69–3.98 Å
Cl ×6 at 0.6172 0.6831 0.6464; neighbours 3 Mo at 2.46–2.47 Å, 2 Cs at 4.05–4.38 Å
Cl ×2 at 0.6667 0.3333 0.0183; neighbours 3 Mo at 2.46 Å
Cl ×2 at 0.6667 0.3333 0.4053; neighbours 3 Mo at 2.45 Å
Cl ×6 at 0.6055 0.9460 0.7781; neighbours 3 Mo at 2.46–2.47 Å, 1 Cs at 3.82 Å
Volume 355.6 Å³ per formula unit, formation energy −11.27 eV per formula unit
Same arrangement of atoms: CsW3I3Cl4

Ca2CoAlO5
Space group Cc (No. 9), 36 atoms in the conventional cell
Cell: a = 15.493 Å, b = 5.527 Å, c = 5.221 Å, β = 109.69 °
Ca ×4 at 0.1379 0.2192 0.8815; neighbours 8 O at 2.29–2.85 Å
Ca ×4 at 0.8581 0.2196 0.6034; neighbours 8 O at 2.29–2.84 Å
Al ×4 at 0.9980 0.6754 0.7070; neighbours 4 O at 1.74–1.80 Å
Co ×4 at 0.2481 0.2499 0.5026; neighbours 6 O at 1.85–2.18 Å
O ×4 at 0.9980 0.6087 0.3702; neighbours 2 Al at 1.79 Å, 2 Ca at 2.35 Å
O ×4 at 0.1013 0.1825 0.3805; neighbours 1 Al at 1.74 Å, 1 Co at 2.18 Å, 3 Ca at 2.29–2.85 Å
O ×4 at 0.8947 0.8178 0.6724; neighbours 1 Al at 1.74 Å, 1 Co at 2.17 Å, 3 Ca at 2.29–2.84 Å
O ×4 at 0.7610 0.5083 0.7594; neighbours 2 Co at 1.86–1.96 Å, 4 Ca at 2.44–2.56 Å
O ×4 at 0.2352 0.5140 0.7421; neighbours 2 Co at 1.85–1.98 Å, 4 Ca at 2.46–2.54 Å
Volume 105.2 Å³ per formula unit, formation energy −25.07 eV per formula unit

K2AgAuCl6
Space group I4/mmm (No. 139), 20 atoms in the conventional cell
Cell: a = 7.102 Å, c = 10.854 Å
*/

Space group I422 (No. 97), 32 atoms in the conventional cell